People are rightfully skeptical about new apps and services on the internet. The industry has a terrible record of conning folks into using something new "for free", then either selling their data to advertisers, selling them in bulk to an acquirer, or just shutting down entirely when the hockey stick can't hit the moonshot into orbit (or their executives get bored, hello Google!).
-- simulation data --
Numbers of Cl neighbours of Sr, 126 sites with Cl alone (calculated)

| neighbours | share |
| --- | --- |
| 6 | 10% |
| 7 | 10% |
| 8 | 57% |
| 9 | 13% |
| 10 | 6% |
| other | 3% |

Numbers of F neighbours of Sr, 231 sites with F alone

neighbours  share
6           4%
7           2%
8           24%
9           24%
10          30%
11          10%
12          4%
other       1%

-----

Isostructural MgXHg2, X = La, Pr, Pm, Gd, Tb, Dy, Er and Yb, Fm-3m (No. 225) (calculated, from a machine-learned potential, ±0.05 eV per atom)

| compound | a (Å) | volume per formula unit (Å³) | X–Hg distance (Å) | formation energy from the elements (eV per formula unit) |
| --- | --- | --- | --- | --- |
| MgLaHg2 | 7.319 | 98.0 | 3.17 | −2.36 |
| MgPrHg2 | 7.216 | 93.9 | 3.12 | −2.38 |
| MgPmHg2 | 7.159 | 91.7 | 3.10 | −2.37 |
| MgGdHg2 | 7.106 | 89.7 | 3.08 | −2.31 |
| MgTbHg2 | 7.076 | 88.6 | 3.06 | −2.31 |
| MgDyHg2 | 7.058 | 87.9 | 3.06 | −2.33 |
| MgErHg2 | 7.024 | 86.6 | 3.04 | −2.28 |
| MgYbHg2 | 7.102 | 89.5 | 3.08 | −2.05 |

* * *

Isostructural MgLHg2, L = Sc, Y and La, Fm-3m (No. 225) (±5 kJ/mol per atom)

| compound | a (Å) | L–Hg distance (Å) | energy of formation (kJ/mol) |
| --- | --- | --- | --- |
| MgScHg2 | 6.840 | 2.96 | -194 |
| MgYHg2 | 7.056 | 3.06 | -229 |
| MgLaHg2 | 7.319 | 3.17 | -227 |

* * *

Isostructural MgPd2Z, Z = Ge, Sn and Pb, Fm-3m (No. 225)

compound	a (Å)	volume per formula unit (Å³)	Z–Pd distance (Å)	formation energy from the elements (kJ/mol)
MgPd2Ge	6.182	59.1	2.68	-239
MgPd2Sn	6.379	64.9	2.76	-290
MgPd2Pb	6.481	68.1	2.81	-206

* * *

Isostructural MnPd2J, J = Al, Ga and In, Fm-3m (No. 225)

| compound | a (Å) | volume per formula unit (Å³) | J–Pd distance (Å) | formation energy (kJ/mol) |
| --- | --- | --- | --- | --- |
| MnPd2Al | 6.130 | 57.6 | 2.65 | -280 |
| MnPd2Ga | 6.137 | 57.8 | 2.66 | -245 |
| MnPd2In | 6.326 | 63.3 | 2.74 | -235 |

* * *

Isostructural NdAu2J, J = Ga, In and Tl, Fm-3m (No. 225) (±0.05 eV per atom)

compound,a (Å),volume per formula unit (Å³),J–Au distance (Å),formation energy from the elements (eV per formula unit)
NdAu2Ga,6.871,81.1,2.98,-2.39
NdAu2In,6.986,85.2,3.03,-2.83
NdAu2Tl,7.048,87.5,3.05,-2.30

* * *

Isostructural LiPm2L, L = Si, Ge and Pb, Fm-3m (No. 225) (±1.2 kcal/mol per atom)

compound  a (Å)  L–Pm distance (Å)  formation energy (kcal/mol)
LiPm2Si   7.135  3.09               -36
LiPm2Ge   7.191  3.11               -44
LiPm2Pb   7.544  3.27               -38
For two decades, we've operated on a simpler model at Basecamp: Monetize by charging money. That's it. That's the business plan.
HEY is no different, but it's a bolder arena to play our regular game. Getting individual consumers to pay for services used to be damn near impossible. We tried that back in 2005 with a personal product called Backpack – an online note taking/organizing/calendaring tool that could "keep life’s loose ends together". We charged $5/month when that launched.
It was the hardest $5/month we've ever had to work for! Individual consumers would send almost as many support emails as entire organizations using Basecamp (as a percentage of the user base). And they'd be more.. errhm.. demanding in their tone and expectations.
One time a guy literally called me up at 2am in the morning because we had dared raise the price from $5/month to $7/month. I had to listen to how we were snakes, conmen, and worse. He also called a bunch of other people at the company. To this day, I still don't know how he got my phone number.
Safe to say my enthusiasm for running consumer services was dampened after that experience. Backpack turned out to be a decent business (making several million of dollars over its lifetime), but selling to companies was just so much easier that it didn't seem worth the trouble.
Fast forward to HEY. When Jason first suggested that we should start by selling it to consumers, I instantly thought about that 2am phone call. The grief. It didn't seem like his best idea.
But things change! Perceptions change! Circumstances change! And I always try to remind myself about the dangers of having been in business for two decades. You can easily convince yourself that what didn't work in 2005 won't work now or vice versa.
So I trusted in Jason, and in the half-life of truths. We launched HEY straight to consumers last summer. Charging what amounts to $8.25/month (or just $6 in 2005 money 😬). And guess what? IT WORKED.
The world is different today than it was in 2005! The honeymoon consumers afforded "the free internet" is over. Tons of them have realized that they'd rather pay for a product with cash money than with their privacy, their data, or their attention.
[calculated results, not part of this article]
____________
# Isostructural Mg6HfJ, J = Ti, V, Cr, Mn and Co, Amm2 (No. 38) (calculated, from a machine-learned potential, ±1.2 kcal/mol per atom)

{"compound": "Mg6HfTi", "a (Å)": "4.962", "b (Å)": "6.214", "c (Å)": "11.152", "volume per formula unit (Å³)": "171.9", "formation energy (kcal/mol)": "27"}
{"compound": "Mg6HfV", "a (Å)": "4.924", "b (Å)": "6.177", "c (Å)": "11.058", "volume per formula unit (Å³)": "168.2", "formation energy (kcal/mol)": "36"}
{"compound": "Mg6HfCr", "a (Å)": "4.935", "b (Å)": "6.184", "c (Å)": "11.050", "volume per formula unit (Å³)": "168.6", "formation energy (kcal/mol)": "36"}
{"compound": "Mg6HfMn", "a (Å)": "4.944", "b (Å)": "6.206", "c (Å)": "11.055", "volume per formula unit (Å³)": "169.6", "formation energy (kcal/mol)": "23"}
{"compound": "Mg6HfCo", "a (Å)": "4.795", "b (Å)": "6.058", "c (Å)": "11.041", "volume per formula unit (Å³)": "160.4", "formation energy (kcal/mol)": "25"}


# Isostructural Mg6NbT, T = V, Cr, Cu and Zn, Amm2 (No. 38) (±0.05 eV per atom)

| compound | a (Å) | b (Å) | c (Å) | T–Mg distance (Å) | formation energy (eV per formula unit) |
| --- | --- | --- | --- | --- | --- |
| Mg6NbV | 4.941 | 5.943 | 10.972 | 2.96 | 2.35 |
| Mg6NbCr | 4.919 | 6.002 | 10.939 | 2.97 | 2.29 |
| Mg6NbCu | 4.784 | 5.992 | 10.905 | 2.91 | 1.65 |
| Mg6NbZn | 4.854 | 6.041 | 10.916 | 2.95 | 1.16 |


# Isostructural Mg6TiG, G = Cr, Mo and W, Amm2 (No. 38) (±0.05 eV/atom)

compound  a (Å)  b (Å)  c (Å)   formation energy (eV/atom)
Mg6TiCr   4.902  6.124  10.922  0.202
Mg6TiMo   4.804  5.982  11.037  0.206
Mg6TiW    4.811  5.966  10.990  0.280
____________
(end of the data)
HEY has barely been out for more than half a year, and we've already signed up many tens of thousands of paying customers. Blowing through the original hopes and dreams we had during development. Easily becoming the fastest growing product we've ever launched.